Ferrite chokes on RG 316 cable for GMRS field antenna

I am seeking expertise for a light-weight cable solution to minimize RF noise and common-mode currents on a 25-foot length of RG 316.

The cable will be attached to a portable-field General Mobile Radio Service (GMRS) antenna which will be hoisted from a tree. GMRS works between these frequencies: 462 MHz - 467 MHz. The RG 316 cable has a Male BNC at the antenna end and a Male SMA at the transceiver/radio end.



  1. Are Mix 61 ferrite chokes best suited for this application? If not, what is the best balance of cost to performance for this application?

2. Since a “slide-on” choke won’t fit over the SMA connector, is the snap-on version the best solution? If not, what is recommended?

3. Are 3 mm ferrite chokes the right size for RG 316 cable? If not, what is the right size?

4. How many ferrite chokes are needed on the antenna side?
5. How many chokes are needed on the transceiver side?

Note: I envision using marine grade heat-shrink tubing to further affix and ruggedize the ferrite chokes to the RG 316 cable.

Thank you for considering my inquiry. I look forward to learning how best to solve for this application.


In response to the enumerated questions:

  1. “Best” involves questions of care-abouts, and only you are a position to understand what you care about and how much. Nickel-Zinc ferrites of flavor # 61 have a time and place, just like their manganese-zinc kinfolk and all of the other magnetic materials out there. This is one resource that may/may not shed some light on relevant considerations.

  2. Again, “Best” is a subjective question. One would seem rather stuck with the snap-on variety however, absent a willingness to reinstall one’s own coax connectors.

  3. “Right” in such a context is a rather flexible concept, once the obvious criterion of needing to clear the cable jacket diameter is met.

  4. “Enough.” This may constitute a number from zero to yes depending on application specifics.

  5. See response to # 4.

A couple things here:

RG316 is lossy, to the tune of 20-ish dB/100’ @ 400 MHz per the representative datasheet excerpted below. If you’re OK with only a few percent of the power that goes into one end of the cable coming out the other then that might not be an issue. If it is, you might want to look at some different cable.

As for the noise/common-mode signal part, the troublesome noise is the stuff that comes in differentially at/near/related to the frequency of interest, for which a common-mode choke isn’t going to do much. Common-mode signals within reason should get rejected by the receiver as a routine matter.

And if this apparatus is going to be tree-borne for any significant length of time, lightning mitigation might be a thing to consider, as it makes for a rather unreasonable common-mode signal…

If one’s serious about the topic, the ARRL Antenna Handbook would be a well-qualified resource to consult. If somewhat less serious, this link should offer some valuable info at lesser cost.

Finally, be advised that non-compliance with applicable rules and regulations will put you at risk of prosecution.

Hi Rick, Thank you for your response and links.

Please allow me to reframe my question. Since RG 316 is (too) lossy, what 25 foot length of cable do you recommend for attaching a field-portable GMRS antenna?

The “care abouts” include:

  • Weight (1.5 - 2 pounds, less is better)
  • Cost (less is better)
  • Signal/Sound Quality (What an engineer would consider practical (obvious?) methods to mitigate RF noise or anything which may degrade signal/sound quality for GMRS frequencies.)

Thank you for advising that Ferrite chokes won’t do much since common-mode signals routinely get rejected by the receiver. I take this to mean this applies to any 25 feet of cable for this field application and not specific to RG 316 cable. Is that right?

IF I misunderstood AND your recommended cable would benefit from using Ferrite choke beads:

  • What mix type is appropriate for this application? (or does it even matter?)
  • What size bead fits your recommended cable?
  • How many beads would you recommend for a 25 foot length?
  • Where on the 25 foot cable would you place the Ferrite beads?

The link to the article on “Specifying a Ferrite for EMI Suppression” was interesting but didn’t provide practical direction. However, I am grateful to identify another possible source of products and expertise.

RE: Lightning - As a field-portable cable attached to a GMRS antenna, this is not a permanent installation. Lightning mitigation for an installation is not a concern.

Thank you again for your timely response and helping me along this journey.


For the cable.
From the searching I have done I have seen recommendations to use LMR-400 cable.
I found the 4613-LMR-400-UF-BM-SM(QTY:8M)TB-ND for with the connectors you indicate.
Weight = 0.068lb per foot
This is 26.2’
Link to that item.

Data-sheet Click here

Hi Nathan,

Thank you for providing a link to the LMR-400 cable.

What other cables do you recommend at (~25 feet) which are less lossy than RG316 and less expensive than LMR-400?


Which lines further on have "c1C" in them? List them unchanged.

~~~
Conformers (calculated, gas phase, atoms numbered as in the SMILES, hydrogens last, ±0.1 kcal/mol)

C/C=C\C=N/Cc1ccccc1

conformer: shape | relative energy (kcal/mol)
- 1: C2-C3-C4-N5 -177°; C4-N5-C6-C7 174°; N5-C6-C7-C8 19° | 0.00
- 2: C2-C3-C4-N5 -175°; C4-N5-C6-C7 -81°; N5-C6-C7-C8 -34° | 0.15
- 3: C2-C3-C4-N5 178°; C4-N5-C6-C7 81°; N5-C6-C7-C8 -146° | 0.15
- 4: C2-C3-C4-N5 -63°; C4-N5-C6-C7 125°; N5-C6-C7-C8 23° | 1.39

C/C=C\C=N\Cc1ccccc1

- 1: C2-C3-C4-N5 180°; C4-N5-C6-C7 -122°; N5-C6-C7-C8 -47° | 0.00
- 2: C2-C3-C4-N5 179°; C4-N5-C6-C7 123°; N5-C6-C7-C8 -179° | 0.09
- 3: C2-C3-C4-N5 179°; C4-N5-C6-C7 118°; N5-C6-C7-C8 140° | 0.18
- 4: C2-C3-C4-N5 -23°; C4-N5-C6-C7 -123°; N5-C6-C7-C8 131° | 2.01
- 5: C2-C3-C4-N5 180°; C4-N5-C6-C7 180°; N5-C6-C7-C8 -89° | 2.53

C/C=C\C=N/[Si](C)(C)C

- 1: C2-C3-C4-N5 -180°; C4-N5-Si6-C7 -180° | 0.00
- 2: C2-C3-C4-N5 -179°; C4-N5-Si6-C7 -67° | 0.04
- 3: C2-C3-C4-N5 178°; C4-N5-Si6-C7 -46° | 0.15

CC/C=C/C=N

- 1: C1-C2-C3-C4 0°; C3-C4-C5-N6 -180° | 0.00
- 2: C1-C2-C3-C4 -119°; C3-C4-C5-N6 180° | 0.04
- 3: C1-C2-C3-C4 0°; C3-C4-C5-N6 180° | 0.70
- 4: C1-C2-C3-C4 -118°; C3-C4-C5-N6 -180° | 0.75
- 5: C1-C2-C3-C4 -119°; C3-C4-C5-N6 3° | 2.74

CC/C=C\C=N

- 1: C1-C2-C3-C4 -118°; C3-C4-C5-N6 180° | 0.00
- 2: C1-C2-C3-C4 -93°; C3-C4-C5-N6 20° | 1.87
- 3: C1-C2-C3-C4 146°; C3-C4-C5-N6 20° | 2.24
- 4: C1-C2-C3-C4 124°; C3-C4-C5-N6 5° | 2.50
- 5: C1-C2-C3-C4 -109°; C3-C4-C5-N6 43° | 2.97

CC/C=C/C=N/C#N

- 1: C1-C2-C3-C4 0°; C3-C4-C5-N6 180° | 0.00
- 2: C1-C2-C3-C4 -119°; C3-C4-C5-N6 -180° | 0.15
- 3: C1-C2-C3-C4 0°; C3-C4-C5-N6 0° | 2.60


**Calculated reaction energies (isolated molecules, 298.15 K, machine-learned potential, ±0.8 kcal/mol)**

reaction	type	heat of reaction (kcal/mol)	Gibbs energy of reaction (kcal/mol)
COc1oc(CN)cc1C + chlorine (ClCl) → COc1oc(CN)c(Cl)c1C + hydrogen chloride (Cl)	chlorination of the aromatic ring	-28.6	-28.3
COc1oc(CN)cc1C + chlorine (ClCl) → Cc1cc(CN)oc1OCCl + hydrogen chloride (Cl)	chlorination of a saturated carbon	-31.8	-30.8
COc1oc(CN)cc1C + chlorine (ClCl) → COc1oc(C(N)Cl)cc1C + hydrogen chloride (Cl)	chlorination of a saturated carbon	-34.3	-33.5
COc1oc(CN)cc1C + nitric acid (O[N+](=O)[O-]) → COc1oc(CN)c([N+](=O)[O-])c1C + water (O)	nitration of the aromatic ring with nitric acid	-30.0	-28.0
COc1oc(Cc2ccccc2)cc1CN + chlorine (ClCl) → COc1oc(Cc2ccccc2)cc1C(N)Cl + hydrogen chloride (Cl)	chlorination of a saturated carbon	-34.5	-33.5
COc1oc(Cc2ccccc2)cc1CN + chlorine (ClCl) → COc1oc(Cc2ccccc2)c(Cl)c1CN + hydrogen chloride (Cl)	chlorination of the aromatic ring	-28.4	-27.5
COc1oc(Cc2ccccc2)cc1CN + methane (C) → COc1oc(C)cc1CN + toluene (Cc1ccccc1)	exchange of groups with methane	2.5	-0.9
COc1oc(Cc2ccccc2)cc1CN + methane (C) → methylamine (CN) + COc1oc(Cc2ccccc2)cc1C	exchange of groups with methane	4.0	2.0
COc1oc(N(C)C)cc1OC(C)=O + chlorine (ClCl) → COc1oc(N(C)C)c(Cl)c1OC(C)=O + hydrogen chloride (Cl)	chlorination of the aromatic ring	-23.1	-23.1
COc1oc(N(C)C)cc1OC(C)=O + chlorine (ClCl) → COc1oc(N(C)CCl)cc1OC(C)=O + hydrogen chloride (Cl)	chlorination of a saturated carbon	-32.3	-31.5
COc1oc(N(C)C)cc1OC(C)=O + water (O) → acetic acid (CC(=O)O) + COc1oc(N(C)C)cc1O	hydrolysis of the C(=O)-O bond	-0.2	-1.9
COc1oc(N(C)C)cc1OC(C)=O + chlorine (ClCl) → CC(=O)Oc1cc(N(C)C)oc1OCCl + hydrogen chloride (Cl)	chlorination of a saturated carbon	-28.9	-27.8
~~~

COc1oc(CN)cc1C + chlorine (ClCl) → COc1oc(CN)c(Cl)c1C + hydrogen chloride (Cl)	chlorination of the aromatic ring	-28.6	-28.3
COc1oc(CN)cc1C + chlorine (ClCl) → Cc1cc(CN)oc1OCCl + hydrogen chloride (Cl)	chlorination of a saturated carbon	-31.8	-30.8
COc1oc(CN)cc1C + chlorine (ClCl) → COc1oc(C(N)Cl)cc1C + hydrogen chloride (Cl)	chlorination of a saturated carbon	-34.3	-33.5
COc1oc(CN)cc1C + nitric acid (O[N+](=O)[O-]) → COc1oc(CN)c([N+](=O)[O-])c1C + water (O)	nitration of the aromatic ring with nitric acid	-30.0	-28.0
COc1oc(Cc2ccccc2)cc1CN + chlorine (ClCl) → COc1oc(Cc2ccccc2)cc1C(N)Cl + hydrogen chloride (Cl)	chlorination of a saturated carbon	-34.5	-33.5
COc1oc(Cc2ccccc2)cc1CN + chlorine (ClCl) → COc1oc(Cc2ccccc2)c(Cl)c1CN + hydrogen chloride (Cl)	chlorination of the aromatic ring	-28.4	-27.5
COc1oc(Cc2ccccc2)cc1CN + methane (C) → COc1oc(C)cc1CN + toluene (Cc1ccccc1)	exchange of groups with methane	2.5	-0.9
COc1oc(Cc2ccccc2)cc1CN + methane (C) → methylamine (CN) + COc1oc(Cc2ccccc2)cc1C	exchange of groups with methane	4.0	2.0